[Input]
=====
Bonds broken and formed, computed (isolated molecules, 298.15 K, bond dissociation enthalpies in kJ/mol, from a machine-learned potential, ±2 kJ/mol)

CC(C)C(C)CCO + methane, C -> CCC(CCO)C(C)C + hydrogen, [H][H]
Broken: C-H in CC(C)C(C)CCO 420.7, C-H in methane, C 438.0
Formed: C-C in CCC(CCO)C(C)C 365.8, H-H in hydrogen, [H][H] 435.4
ΔH = 858.7 - 801.2 = 57.5 kJ/mol

-----

# Geometry and vibrations of O=C1NC(=O)[C@H](c2cccs2)[C@@H]1c1cccs1, C12H9NO2S2, computed (gas phase, Å, at the energy minimum)

Frequencies (harmonic, cm-1): 29, 37, 47, 62, 101, 116, 139, 169, 238, 262, 281, 320, 416, 466, 506, 516, 543, 570, 583, 620, 632, 641, 656, 681, 707, 710, 741, 744, 762, 779, 838, 840, 861, 866, 882, 893, 916, 919, 944, 1013, 1064, 1064, 1097, 1100, 1150, 1175, 1184, 1220, 1230, 1275, 1282, 1315, 1339, 1366, 1376, 1394, 1401, 1479, 1483, 1578, 1585, 1808, 1848, 3027, 3108, 3211, 3219, 3227, 3234, 3257, 3257, 3622
Zero-point energy: 5.084 eV
Entropy at 298.15 K (vibrations below 60 cm^-1 counted as 60): 508.5 J/(mol K)
Rotational constants (GHz): 0.530, 0.400, 0.300

26
O=C1NC(=O)[C@H](c2cccs2)[C@@H]1c1cccs1
O -3.363 0.896 1.716
C -2.345 1.149 1.130
N -2.204 2.111 0.142
C -0.901 2.318 -0.287
O -0.579 3.042 -1.191
C -0.008 1.510 0.651
C 1.232 0.966 0.030
C 1.501 0.698 -1.282
C 2.776 0.097 -1.469
C 3.450 -0.081 -0.296
S 2.542 0.485 1.039
C -0.985 0.471 1.272
C -0.983 -0.850 0.564
C -0.374 -2.000 0.981
C -0.481 -3.056 0.036
C -1.168 -2.685 -1.083
S -1.690 -1.057 -0.993
H -2.985 2.628 -0.229
H 0.263 2.216 1.443
H 0.818 0.936 -2.083
H 3.175 -0.183 -2.432
H 4.430 -0.501 -0.146
H -0.778 0.296 2.326
H 0.139 -2.079 1.928
H -0.073 -4.044 0.182
H -1.409 -3.280 -1.947
=====

[To do]
Starting at the line with "0.182", write out the rest of the lines further up.

[Result]
H -0.073 -4.044 0.182
H -1.409 -3.280 -1.947

(Haggas joins the family for dinner)
Erika Calitz and her husband Hanz have reopened a historical donkey trail near their Living Waters farm near Calitzdorp, South Africa. In addition to facilitating multi-day hikes (with help from pack donkeys), they train local members of the community as guides and donkey handlers. Their website is DonkeyTrail.com.
Molly Stevens: Do you have more contact with donkeys than you do people?
Erika Calitz: There are those days yes. I certainly wish for more of them.
MS: And why is it that there are so many donkeys in your life?
EC: Besides the certainty that they are the best and least understood animals on the planet, they are a critical ingredient of a community development and conservation project we’ve birthed near the southern most point of Africa.
MS: Least understood, for sure. And so abused.
EC: The first five donkeys brought to us by animal welfare (we have an 800 hectare property with a river running through it - donkey heaven) fled into the bushes from the truck that delivered them. They had been sorely abused and neglected. We didn’t see them for days and decided to start taking our daily lunch in the field closest to where we had last seen them. It took only a few days for their curiosity to get the better of them and within four weeks we were hugging the bunch of them, some more gingerly than others. Scariest thing is that they had thereby exposed themselves all to potential abuse all over again. Does this make sense?
MS: You mean, they decided to trust you, despite the risk and previous experience with other humans?
EC: Yes that’s it exactly. Trust is the key word to describe a donkey. There is something about a donkey - if you get to know them, even just one, as if he were your pet dog perhaps - you would feel that deep trust, beyond obedience. NOT stubborn as they are commonly seen to be.
MS: So the stubborn idea that we have must be mistrust?
EC: Good way to put it. I often marvel at their discernment. Unlike our horses.
MS: Can you describe donkey-ness?
EC: Curious (noses in grocery bags), intelligent, scheming apparently planned escape routes out of any situation on particular days including the entire herd - horses just stay in their meadows. Soft, gentle, understanding, JEALOUS, preparedness, trusting, reliable, longsuffering, patient.
MS: Before we talk a bit about donkey trails, I'd love to hear more about how their jealousy crops up.
EC: They know when we have treats with us when we approach a meadow where they are grazing. This is where we see the kicking and nipping-one-another kind of jealousy. We have won our donkeys over with love and patience and that is what they really compete for. They are equally aware of when there are no treats and this is when they swamp us with imploring eyes, And they are so hungry for touch. We believe even the wildest of jacks would eventually approach a patient enough man for that very touch. They have specific soft spots that just need to be loved. Yet at the same time, I have stomped into a field in a horrific mood and sat down in the grass and none of them approach me. They seemed to know I just need the space. That’s why I say, understanding.
MS: That's quite heart wrenching and heart warming. I want to ask you about something you said yesterday: “I have to remind myself I'm not an Ass.” What did you mean?
EC: I have a secret place of escape with the donkeys, my total space of denial. Sitting with them trying to figure them out and wishing I could just stay there. But, hey, I’m a wife, mom, farmer, entrepreneur, and community worker. I have responsibilities. I envy them sometimes, despite their lot in so many countries.
In a different light altogether, I have tirelessly researched donkey art, sculpture, painting, sketches, you name it. I collect ANYTHING donkey. However, with due respect to all those artists out there who have seen the nature of this animal, I am yet to see someone really capture the essence of the donkey. He is a bit like a beautiful landscape that even a wide-angle camera can’t capture. Just too deep to get the whole thing wrapped. Their faces are so tempting so that becomes the subject but there is so much more. I can only do stick figures.
MS: That's lovely. I have a choice here, I can talk about donkey representations - my favorite happens to be the French movie "Au Hasard, Balthazar" - or I can talk about donkey trails. I chose the latter. What is a donkey trail exactly and what's the experience like?
EC: Generally a donkey trail is a hike or walk through a natural area with donkeys serving as beasts of burden. Our trail however adds the element of rehabilitation of a people and their heritage. Our country has only recently been set free from apartheid, there is much restoration to be done on a national basis, but, also on an individual level with regards to young people and drug abuse, and with the donkeys and their previous lives of abuse. What you therefore can expect with our trail is to (for four days) become part of the lives of youngsters who have the courage to change, of donkeys who have the hearts to trust again, and of a nation trying to heal from its wounds. All of this through a UNESCO world heritage site of indescribable beauty. The trail becomes part of you. You leave encouraged, no matter your own private battles. Life is a donkey trail!

MS: What about the trail allows for this restoration? What I imagine is that the path itself is an exercise in taking things in stride. And in my mind, donkeys do this instinctively. You mentioned they sometimes seem to plan, but is that a reigning trait?
EC: We believe donkeys are compulsive travelers - they seem to love the journey and perhaps that is the key to restoration. Perhaps that is why, when we approach the meadow at 5 a.m. on a Saturday, Buddy and Saartjie know it’s their day to walk and they approach the gate to be haltered and led to the awaiting guests. To embrace each day with gratitude and expectation; to endure hardship with hope and trust that it can bring healing. Besides the development of people skills and education, which bring restoration to the community, the promise of finding a future through knitting our differences together into a new fabric is very exciting.
MS: It is exciting. Working as an artist, day in and day out, often without encouragement, is a similar experience, one that requires some sense that it's worth it, that the process of making things we call art is a way to become conscious, aware. The work in Donkey Trail, the exhibition, reflects this just by the fact of being there, and also by a fresh, winding quality, that isn't pre-planned (too much).
EC: The similarities are great. Our task, as leaders, donkeys and young guides, to climb a mountain over 28 km twice a week with a fresh group of visitors becomes tedious, exhausting, it becomes a trail, a TRIAL! But it also remains a journey of growth for all involved.
As a donkey fan, can you direct me to the best websites for reading more, appreciating more, and finding ways to be near them?